
1//! Legalize instructions.
3//! A legal instruction is one that can be mapped directly to a machine code instruction for the
4//! target ISA. The `legalize_function()` function takes as input any function and transforms it
5//! into an equivalent function using only legal instructions.
7//! The characteristics of legal instructions depend on the target ISA, so any given instruction
8//! can be legal for one ISA and illegal for another.
10//! Besides transforming instructions, the legalizer also fills out the `function.encodings` map
11//! which provides a legal encoding recipe for every instruction.
13//! The legalizer does not deal with register allocation constraints. These constraints are derived
14//! from the encoding recipes, and solved later by the register allocator.
16use crate::cursor::{Cursor, FuncCursor};
17use crate::ir::immediates::Imm64;
18use crate::ir::types::{self, I128, I64};
19use crate::ir::{self, InstBuilder, InstructionData, MemFlags, Value};
20use crate::isa::TargetIsa;
21use crate::trace;
23mod globalvalue;
25use self::globalvalue::expand_global_value;
27fn imm_const(pos: &mut FuncCursor, arg: Value, imm: Imm64, is_signed: bool) -> Value {
28    let ty = pos.func.dfg.value_type(arg);
29    match (ty, is_signed) {
30        (I128, true) => {
31            let imm = pos.ins().iconst(I64, imm);
32            pos.ins().sextend(I128, imm)
33        }
34        (I128, false) => {
35            let imm = pos.ins().iconst(I64, imm);
36            pos.ins().uextend(I128, imm)
37        }
38        _ => {
39            let bits = imm.bits();
40            let unsigned = match ty.lane_type() {
41                types::I8 => bits as u8 as i64,
42                types::I16 => bits as u16 as i64,
43                types::I32 => bits as u32 as i64,
44                types::I64 => bits,
45                _ => unreachable!(),
46            };
47            pos.ins().iconst(ty.lane_type(), unsigned)
48        }
49    }
52/// Perform a simple legalization by expansion of the function, without
53/// platform-specific transforms.
54pub fn simple_legalize(func: &mut ir::Function, isa: &dyn TargetIsa) {
55    trace!("Pre-legalization function:\n{}", func.display());
57    let mut pos = FuncCursor::new(func);
58    let func_begin = pos.position();
59    pos.set_position(func_begin);
60    while let Some(_block) = pos.next_block() {
61        let mut prev_pos = pos.position();
62        while let Some(inst) = pos.next_inst() {
63            match pos.func.dfg.insts[inst] {
64                // memory and constants
65                InstructionData::UnaryGlobalValue {
66                    opcode: ir::Opcode::GlobalValue,
67                    global_value,
68                } => expand_global_value(inst, &mut pos.func, isa, global_value),
69                InstructionData::StackLoad {
70                    opcode: ir::Opcode::StackLoad,
71                    stack_slot,
72                    offset,
73                } => {
74                    let ty = pos.func.dfg.value_type(pos.func.dfg.first_result(inst));
75                    let addr_ty = isa.pointer_type();
77                    let mut pos = FuncCursor::new(pos.func).at_inst(inst);
78                    pos.use_srcloc(inst);
80                    let addr = pos.ins().stack_addr(addr_ty, stack_slot, offset);
82                    // Stack slots are required to be accessible.
83                    // We can't currently ensure that they are aligned.
84                    let mut mflags = MemFlags::new();
85                    mflags.set_notrap();
86                    pos.func.dfg.replace(inst).load(ty, mflags, addr, 0);
87                }
88                InstructionData::StackStore {
89                    opcode: ir::Opcode::StackStore,
90                    arg,
91                    stack_slot,
92                    offset,
93                } => {
94                    let addr_ty = isa.pointer_type();
96                    let mut pos = FuncCursor::new(pos.func).at_inst(inst);
97                    pos.use_srcloc(inst);
99                    let addr = pos.ins().stack_addr(addr_ty, stack_slot, offset);
101                    // Stack slots are required to be accessible.
102                    // We can't currently ensure that they are aligned.
103                    let mut mflags = MemFlags::new();
104                    mflags.set_notrap();
105                    pos.func.dfg.replace(inst).store(mflags, arg, addr, 0);
106                }
107                InstructionData::DynamicStackLoad {
108                    opcode: ir::Opcode::DynamicStackLoad,
109                    dynamic_stack_slot,
110                } => {
111                    let ty = pos.func.dfg.value_type(pos.func.dfg.first_result(inst));
112                    assert!(ty.is_dynamic_vector());
113                    let addr_ty = isa.pointer_type();
115                    let mut pos = FuncCursor::new(pos.func).at_inst(inst);
116                    pos.use_srcloc(inst);
118                    let addr = pos.ins().dynamic_stack_addr(addr_ty, dynamic_stack_slot);
120                    // Stack slots are required to be accessible and aligned.
121                    let mflags = MemFlags::trusted();
122                    pos.func.dfg.replace(inst).load(ty, mflags, addr, 0);
123                }
124                InstructionData::DynamicStackStore {
125                    opcode: ir::Opcode::DynamicStackStore,
126                    arg,
127                    dynamic_stack_slot,
128                } => {
129                    pos.use_srcloc(inst);
130                    let addr_ty = isa.pointer_type();
131                    let vector_ty = pos.func.dfg.value_type(arg);
132                    assert!(vector_ty.is_dynamic_vector());
134                    let addr = pos.ins().dynamic_stack_addr(addr_ty, dynamic_stack_slot);
136                    let mut mflags = MemFlags::new();
137                    // Stack slots are required to be accessible and aligned.
138                    mflags.set_notrap();
139                    mflags.set_aligned();
140                    pos.func.dfg.replace(inst).store(mflags, arg, addr, 0);
141                }
143                InstructionData::BinaryImm64 { opcode, arg, imm } => {
144                    let is_signed = match opcode {
145                        ir::Opcode::IaddImm
146                        | ir::Opcode::IrsubImm
147                        | ir::Opcode::ImulImm
148                        | ir::Opcode::SdivImm
149                        | ir::Opcode::SremImm => true,
150                        _ => false,
151                    };
153                    let imm = imm_const(&mut pos, arg, imm, is_signed);
154                    let replace = pos.func.dfg.replace(inst);
155                    match opcode {
156                        // bitops
157                        ir::Opcode::BandImm => {
158                  , imm);
159                        }
160                        ir::Opcode::BorImm => {
161                            replace.bor(arg, imm);
162                        }
163                        ir::Opcode::BxorImm => {
164                            replace.bxor(arg, imm);
165                        }
166                        // bitshifting
167                        ir::Opcode::IshlImm => {
168                            replace.ishl(arg, imm);
169                        }
170                        ir::Opcode::RotlImm => {
171                            replace.rotl(arg, imm);
172                        }
173                        ir::Opcode::RotrImm => {
174                            replace.rotr(arg, imm);
175                        }
176                        ir::Opcode::SshrImm => {
177                            replace.sshr(arg, imm);
178                        }
179                        ir::Opcode::UshrImm => {
180                            replace.ushr(arg, imm);
181                        }
182                        // math
183                        ir::Opcode::IaddImm => {
184                            replace.iadd(arg, imm);
185                        }
186                        ir::Opcode::IrsubImm => {
187                            // note: arg order reversed
188                            replace.isub(imm, arg);
189                        }
190                        ir::Opcode::ImulImm => {
191                            replace.imul(arg, imm);
192                        }
193                        ir::Opcode::SdivImm => {
194                            replace.sdiv(arg, imm);
195                        }
196                        ir::Opcode::SremImm => {
197                            replace.srem(arg, imm);
198                        }
199                        ir::Opcode::UdivImm => {
200                            replace.udiv(arg, imm);
201                        }
202                        ir::Opcode::UremImm => {
203                            replace.urem(arg, imm);
204                        }
205                        _ => prev_pos = pos.position(),
206                    };
207                }
209                // comparisons
210                InstructionData::IntCompareImm {
211                    opcode: ir::Opcode::IcmpImm,
212                    cond,
213                    arg,
214                    imm,
215                } => {
216                    let imm = imm_const(&mut pos, arg, imm, true);
217                    pos.func.dfg.replace(inst).icmp(cond, arg, imm);
218                }
220                // Legalize the fused bitwise-plus-not instructions into simpler
221                // instructions to assist with optimizations. Lowering will
222                // pattern match this sequence regardless when architectures
223                // support the instruction natively.
224                InstructionData::Binary { opcode, args } => {
225                    match opcode {
226                        ir::Opcode::BandNot => {
227                            let neg = pos.ins().bnot(args[1]);
228                            pos.func.dfg.replace(inst).band(args[0], neg);
229                        }
230                        ir::Opcode::BorNot => {
231                            let neg = pos.ins().bnot(args[1]);
232                            pos.func.dfg.replace(inst).bor(args[0], neg);
233                        }
234                        ir::Opcode::BxorNot => {
235                            let neg = pos.ins().bnot(args[1]);
236                            pos.func.dfg.replace(inst).bxor(args[0], neg);
237                        }
238                        _ => prev_pos = pos.position(),
239                    };
240                }
242                _ => {
243                    prev_pos = pos.position();
244                    continue;
245                }
246            }
248            // Legalization implementations require fixpoint loop here.
249            // TODO: fix this.
250            pos.set_position(prev_pos);
251        }
252    }
254    trace!("Post-legalization function:\n{}", func.display());

Exercise.
Starting at the line with "Cl-H in", write out the rest of the lines further down.

Given.
~~~
Bonds broken and formed (calculated, gas phase, 298.15 K, bond dissociation enthalpies in kJ/mol, from a machine-learned potential, ±2 kJ/mol)

N#Cc1ccnnc1 + hydrogen chloride (Cl) -> N#Cc1cnnc(Cl)c1 + hydrogen ([H][H]): ΔH 68.0 kJ/mol
  broken: C-H in N#Cc1ccnnc1 459.1, Cl-H in hydrogen chloride (Cl) 431.1
  formed: C-Cl in N#Cc1cnnc(Cl)c1 386.8, H-H in hydrogen ([H][H]) 435.4
~~~

Solution.
  broken: C-H in N#Cc1ccnnc1 459.1, Cl-H in hydrogen chloride (Cl) 431.1
  formed: C-Cl in N#Cc1cnnc(Cl)c1 386.8, H-H in hydrogen ([H][H]) 435.4